How many lines below contain "mol"?

'''
Relaxed crystal structures (calculated, from a machine-learned potential, ±1.2 kcal/mol per atom)

### CsMg149
Space group P-6m2 (No. 187), 150 atoms in the conventional cell
Cell: a = 15.955 Å, c = 15.614 Å
Cs ×1 at 0.6667 0.3333 0.5000; neighbours 18 Mg at 3.40–4.45 Å
Mg ×3 at 0.2671 0.5342 0.5000; neighbours 12 Mg at 3.16–3.20 Å
Mg ×3 at 0.0697 0.5348 0.5000; neighbours 12 Mg at 3.15–3.23 Å
Mg ×6 at 0.6684 0.5476 0.5000; neighbours 11 Mg at 3.04–3.45 Å, 1 Cs at 3.40 Å
Mg ×6 at 0.0700 0.7374 0.5000; neighbours 12 Mg at 3.04–3.23 Å
Mg ×3 at 0.8686 0.7373 0.5000; neighbours 12 Mg at 3.11–3.22 Å
Mg ×3 at 0.8677 0.9339 0.5000; neighbours 12 Mg at 3.14–3.21 Å
Mg ×6 at 0.9293 0.4646 0.6651; neighbours 12 Mg at 3.15–3.23 Å, 1 Cs at 4.45 Å
Mg ×2 at 0.3333 0.6667 0.6666; neighbours 12 Mg at 3.18–3.20 Å
Mg ×12 at 0.1325 0.4662 0.6666; neighbours 12 Mg at 3.17–3.23 Å
Mg ×6 at 0.9338 0.8676 0.6675; neighbours 12 Mg at 3.17–3.19 Å
Mg ×6 at 0.1332 0.8668 0.6680; neighbours 12 Mg at 3.15–3.21 Å
Mg ×12 at 0.9357 0.6700 0.6682; neighbours 12 Mg at 3.12–3.23 Å
Mg ×6 at 0.7381 0.4762 0.6775; neighbours 11 Mg at 3.07–3.42 Å, 1 Cs at 3.40 Å
Mg ×6 at 0.0667 0.5333 0.8326; neighbours 12 Mg at 3.17–3.23 Å
Mg ×6 at 0.2668 0.5337 0.8329; neighbours 12 Mg at 3.18 Å
Mg ×6 at 0.8666 0.9333 0.8337; neighbours 12 Mg at 3.17–3.19 Å
Mg ×6 at 0.8666 0.7332 0.8338; neighbours 12 Mg at 3.17–3.20 Å
Mg ×12 at 0.0675 0.3336 0.8342; neighbours 12 Mg at 3.17–3.20 Å
Mg ×2 at 0.6667 0.3333 0.8339; neighbours 12 Mg at 3.14–3.22 Å
Mg ×12 at 0.8689 0.3341 0.8363; neighbours 12 Mg at 3.07–3.24 Å
Mg ×3 at 0.7334 0.4668 0.0000; neighbours 12 Mg at 3.17–3.21 Å
Mg ×3 at 0.5327 0.4673 0.0000; neighbours 12 Mg at 3.15–3.21 Å
Mg ×6 at 0.1337 0.4672 0.0000; neighbours 12 Mg at 3.18–3.20 Å
Mg ×1 at 0.3333 0.6667 0.0000; neighbours 12 Mg at 3.18 Å
Mg ×6 at 0.7338 0.6678 0.0000; neighbours 12 Mg at 3.15–3.20 Å
Mg ×3 at 0.7333 0.8667 0.0000; neighbours 12 Mg at 3.17–3.20 Å
Mg ×3 at 0.9335 0.8671 0.0000; neighbours 12 Mg at 3.18 Å
Volume 3442.2 Å³ per formula unit, formation energy 58 kcal/mol

---

### Hf3N2O3
Space group Cm (No. 8), 32 atoms in the conventional cell
Cell: a = 10.556 Å, b = 3.990 Å, c = 10.584 Å, β = 90.67 °
Hf ×2 at 0.6842 0.5000 0.2489; neighbours 4 O at 2.04–2.23 Å, 2 N at 2.05–2.18 Å
Hf ×2 at 0.6446 0.5000 0.9405; neighbours 3 O at 2.07–2.29 Å, 3 N at 2.09–2.19 Å
Hf ×2 at 0.6374 0.5000 0.5559; neighbours 3 O at 2.02–2.36 Å, 3 N at 2.04–2.13 Å
Hf ×2 at 0.8086 0.0000 0.7496; neighbours 4 O at 2.10 Å, 2 N at 2.14 Å
Hf ×2 at 0.8574 0.0000 0.0564; neighbours 3 O at 2.07–2.39 Å, 3 N at 2.10–2.18 Å
Hf ×2 at 0.8632 0.0000 0.4401; neighbours 2 N at 2.03–2.21 Å, 4 O at 2.08–2.24 Å
N ×2 at 0.8000 0.5000 0.0795; neighbours 4 Hf at 2.10–2.19 Å
N ×2 at 0.5464 0.5000 0.3844; neighbours 3 Hf at 2.03–2.05 Å
N ×2 at 0.7046 0.0000 0.5748; neighbours 4 Hf at 2.13–2.21 Å
N ×2 at 0.7011 0.0000 0.9197; neighbours 4 Hf at 2.09–2.18 Å
O ×2 at 0.8093 0.5000 0.4200; neighbours 4 Hf at 2.08–2.33 Å
O ×2 at 0.7480 0.5000 0.7515; neighbours 4 Hf at 2.10–2.36 Å
O ×2 at 0.5459 0.5000 0.1122; neighbours 3 Hf at 2.04–2.11 Å
O ×2 at 0.7551 0.0000 0.2571; neighbours 4 Hf at 2.13–2.39 Å
O ×2 at 0.9560 0.0000 0.8848; neighbours 3 Hf at 2.07–2.10 Å
O ×2 at 0.9579 0.0000 0.6202; neighbours 3 Hf at 2.02–2.14 Å
Volume 111.4 Å³ per formula unit, formation energy -534 kcal/mol

---

### TiV2Mn
Space group Cmm2 (No. 35), 8 atoms in the conventional cell
Cell: a = 2.989 Å, b = 4.410 Å, c = 8.293 Å
'''

3